
I'm seeking the right distribution for my 4D data, where the sum of values in each sample equals one. Currently, I've chosen to employ the Dirichlet distribution. However, upon applying this distribution, I've noticed that the marginal Dirichlet distribution doesn't align well with the first dimension. It appears that the influence of the other dimensions is causing the distribution to shift to the left. Surprisingly, when I exclude the fourth dimension or fourth and third dimensions, the fit improves significantly. This discrepancy seems to be due to interdimensional interactions.

My question is whether it's advisable to explore alternative distributions to the Dirichlet, or if there's a means to introduce a parameter that accommodates this variance, if this is due to the variance.

If you're aware of any articles or methods in this field, your guidance would be greatly appreciated.

Please note that I'm working with a limited sample size, approximately 200 samples, so a distribution with a large number of parameters may not be suitable.


thanks to @whuber, I have removed histogram plots to make the question more clear.

Q-Q plots: 4D data enter image description here 3D data enter image description here

Update (another example of a 4D data modeling with dirichlet distribution with 4D vs 3D vs 2D )


enter image description here


enter image description here

2D enter image description here

  • $\begingroup$ Welcome to CV, roan. What you label a "frequency" evidently is a relative frequency. This makes it difficult to assess whether the data are reasonably well approximated by the curves. Could you plot the actual frequencies in each bin or use a clearer method of indicating the marginal distributions, such as QQ plots? Moreover, even if the marginals aren't perfect, please tell us why that matters: just how closely do you need to approximate the distribution and for what purpose? $\endgroup$
    – whuber
    Commented Nov 5, 2023 at 15:52
  • $\begingroup$ @whuber, Thank you for your comment. I have included a Q-Q plot figure in response to your suggestion. If possible, I would like to model the first dimension of the 4D data in a manner similar to the first dimension of the 3D data. The goal is to utilize the obtained Dirichlet pdf later for pdf calculations for another dataset. Would be possible to add a weight to increase the impact of some dimension to others in the estimation of dirichlet parameters? $\endgroup$
    – roan
    Commented Nov 5, 2023 at 16:37
  • $\begingroup$ Could you explain what you see in these plots that might be problematic? Also, "PDF calculations" is not sufficiently specific to help us answer your question. For instance, it doesn't help anyone choose between fitting a parametric distribution and (say) resampling from your data. $\endgroup$
    – whuber
    Commented Nov 5, 2023 at 16:41
  • $\begingroup$ In the Q-Q plots in 4D data, we observe that the fitted distribution exhibits deviations from the theoretical distribution for extreme high values. Regarding your second question, my goal is to fit a parametric distribution to my data. Does this answer your question? $\endgroup$
    – roan
    Commented Nov 5, 2023 at 17:06
  • $\begingroup$ All QQ plots will exhibit some deviations. Thus, you should (a) test whether they can be attributed to random variation in the sampling or observation process and (b) assess whether the sizes of those deviations might matter in your application. If your goal really is only to "fit a parametric distribution," then that's a mere textbook exercise, so just go ahead and do it. $\endgroup$
    – whuber
    Commented Nov 5, 2023 at 17:15

1 Answer 1


Over the past few decades, at least a dozen papers have explored variations on the Dirichlet featuring more complex interactions among the dimensions than the original. As Ian R. James and James E. Mosimann showed in A New Characterization of the Dirichlet Distribution Through Neutrality, the original Dirichlet maximizes the independence among the dimensions through "complete neutrality", such that removal of some dimensions always leaves the relative proportions among the remaining dimensions unaffected.

Since you are interested in modeling more complex interactions among your four dimensions, I would recommend that you consult David D. K. Chow's superb unifying overview of the various ways that the Dirichlet has been generalized. Chow explains:

Through a special mixture distribution based on the Schlomilch integral, we shall provide a unified framework for several distributions appearing in the literature. Special cases include the G3D generalized Dirichlet distribution [17] or scaled Dirichlet distribution [18], the shifted-scaled Dirichlet distribution [19] or simplicial generalized beta distribution [20], the flexible Dirichlet distribution [21], and the tilted Dirichlet distribution [22]. In a similar manner, we shall also obtain a family of distributions that includes the Concrete or Gumbel-softmax distribution [23, 24]. By including additional parameters, these generalizations of the Dirichlet distribution allow for behaviours that the Dirichlet distribution itself cannot model, for example positive covariances Cov(Xi , Xj ).

Chow makes good on his claim to organize and unify the whole Dirichlet family through helpful charts like this:

+++
ZnBr2 with bromides of the alkali metals (calculated, ±1.2 kcal/mol)

element,reaction,reaction energy per formula unit formed (kcal/mol),change in volume (%)
Li,2 LiBr + ZnBr2 ⟶ Li2ZnBr4,0,1.0
Na,2 NaBr + ZnBr2 ⟶ Na2ZnBr4,-1,7.3
K,2 KBr + ZnBr2 ⟶ K2ZnBr4,-4,0.2
Rb,2 RbBr + ZnBr2 ⟶ Rb2ZnBr4,-8,-2.5
Cs,2 CsBr + ZnBr2 ⟶ Cs2ZnBr4,-12,7.3


ZBr2, Z = Ti, V, Fe and Co, space group P-3m1 (No. 164) (±0.03 eV per atom)

- TiBr2: a 3.848 Å, c 6.200 Å, volume per formula unit 79.5 Å³, Z–Br distance 2.69 Å, formation energy -3.97 eV per formula unit
- VBr2: a 3.778 Å, c 6.135 Å, volume per formula unit 75.9 Å³, Z–Br distance 2.63 Å, formation energy -3.57 eV per formula unit
- FeBr2: a 3.756 Å, c 6.168 Å, volume per formula unit 75.4 Å³, Z–Br distance 2.62 Å, formation energy -2.43 eV per formula unit
- CoBr2: a 3.721 Å, c 6.099 Å, volume per formula unit 73.1 Å³, Z–Br distance 2.58 Å, formation energy -2.10 eV per formula unit


RbBr with bromides of the 3d metals (±0.8 kcal/mol)

{"element": "Mn", "reaction": "MnBr2 + RbBr -> RbMnBr3", "energy per formula unit of product (kcal/mol)": "-3"}
{"element": "Co", "reaction": "CoBr2 + RbBr -> RbCoBr3", "energy per formula unit of product (kcal/mol)": "-3"}
{"element": "Ni", "reaction": "NiBr2 + RbBr -> RbNiBr3", "energy per formula unit of product (kcal/mol)": "-2"}
{"element": "Cu", "reaction": "CuBr2 + RbBr -> RbCuBr3", "energy per formula unit of product (kcal/mol)": "2"}


Crystal structures (±3 kJ/mol per atom)

IrTe7Br7
Space group P-1 (No. 2), 30 atoms in the conventional cell
Cell: a = 9.475 Å, b = 10.073 Å, c = 11.599 Å, α = 93.94 °, β = 113.40 °, γ = 112.38 °
Te ×2 at 0.9271 0.0573 0.7064
Te ×2 at 0.2357 0.2964 0.8895
Te ×2 at 0.7493 0.1586 0.8073
Te ×2 at 0.0676 0.3489 0.0239
Te ×2 at 0.2177 0.0494 0.0331
Te ×2 at 0.0694 0.7558 0.7224
Te ×2 at 0.6116 0.6594 0.6523
Ir ×2 at 0.9176 0.8491 0.8382
Br ×2 at 0.3057 0.7384 0.9655
Br ×2 at 0.8841 0.4634 0.6799
Br ×2 at 0.8540 0.7286 0.4857
Br ×2 at 0.2846 0.0392 0.7332
Br ×2 at 0.5727 0.4433 0.7896
Br ×2 at 0.3988 0.6880 0.7165
Br ×2 at 0.5537 0.8517 0.5140
Volume 453.7 Å³ per formula unit, formation energy -447 kJ/mol

---

IrTe6Br3
Space group R-3c (No. 167), 60 atoms in the conventional cell
Cell: a = 14.543 Å, c = 9.758 Å
Te ×36 at 0.7421 0.5068 0.9278
Ir ×6 at 0.0000 0.0000 0.7500
Br ×18 at 0.9392 0.6059 0.0833
Volume 297.9 Å³ per formula unit, formation energy -277 kJ/mol

---

KBr
Space group Pm-3m (No. 221), 2 atoms in the conventional cell
Cell: a = 3.919 Å
K ×1 at 0.5000 0.5000 0.5000
Br ×1 at 0.0000 0.0000 0.0000
Volume 60.2 Å³ per formula unit, formation energy -377 kJ/mol

---

KBr
Space group Fm-3m (No. 225), 8 atoms in the conventional cell
Cell: a = 6.528 Å
K ×4 at 0.0000 0.5000 0.5000
Br ×4 at 0.5000 0.5000 0.5000
Volume 69.6 Å³ per formula unit, formation energy -387 kJ/mol

---

K2LiMoBr6
Space group Fm-3m (No. 225), 40 atoms in the conventional cell
Cell: a = 10.446 Å
K ×8 at 0.2500 0.2500 0.2500
Li ×4 at 0.5000 0.0000 0.5000
Mo ×4 at 0.0000 0.5000 0.0000
Br ×24 at 0.2463 0.0000 0.5000
Volume 285.0 Å³ per formula unit, formation energy -1341 kJ/mol

---

K2LiTaBr6
Space group Fm-3m (No. 225), 40 atoms in the conventional cell
Cell: a = 10.519 Å
K ×8 at 0.7500 0.2500 0.7500
Li ×4 at 0.0000 0.5000 0.0000
Ta ×4 at 0.0000 0.5000 0.5000
Br ×24 at 0.0000 0.0000 0.2477
Volume 291.0 Å³ per formula unit, formation energy -1383 kJ/mol

---

K2LiYBr6
Space group Fm-3m (No. 225), 40 atoms in the conventional cell
Cell: a = 10.783 Å
+++
Back to the page.


While I don't pretend to understand all the details, Chow provides an invaluable framework within which to compare different ways to add parameters and induce the kinds of interactions about which you are inquiring. I hope you find it as useful as I did when trying to make sense of the various generalizations of the Dirichlet that have been proposed.

The book Dirichlet and Related Distributions: Theory, Methods and Applications by Kai Wang Ng, Guo-Liang Tian, and Man-Lai Tang also devotes chapters to some of these variations, but does not tie them together as nicely as Chow.
